I Love Asset-Based Community Development but it’s not the Church

I am a believer in Asset Based Community Organizing. I have learned much from John McKnight and Peter Bloch and others (read this for instance). When I was at Northwestern doing a Ph D, McKnight’s office was in the building right behind Garrett seminary. So I’m not an expert, but I’m familiar. I suggest Asset Based Community Development (ABCD) is one of those great studies of how to do things in cooperation with God and what He is already present pushing for. But having said all this, I still don’t think ABCD replaces the church. I love Asset Based Community Organizing, but it’s not the church.
Many times the church in effect look likes it is nurturing something that looks a lot like ABCD. The intersection between ABCD kind of activity and “body life” (church life) would make for a wonderful research study. The church’s natural life of reconciling people in the neighborhood, of advocating for resources, of nurturing leadership within the community, may/should look alot like ABCD. But there is still a difference between the two. I love Asset Based Community Organizing, but it’s not the church.

I submit that whenever the church of God, Christ’s body, sent into God’s Mission, is present in a place, it brings something above and beyond what ABCD claims to be doing in a context (ABCD in its purest form claims to bring nothing to a context. They claim “everything is already there.”  This claim I suspect can be an overstatement but I understand what they’re saying and to some degree applaud it).  The church in effect carries the keys of the Kingdom.  It can be and should be the vehicle for God to extend the particular reconciliation, new creation, and/or justice made possible in Jesus Christ in ways that are only possible in the work of the Triune God at work in and through Jesus Christ.  Again, I love Asset Based Community Development. It is certainly God’s work, but on it’s own, it is not the church.

Wendy McCaig recently posted a response to my proposal for the Luke 10 Project  on her blog last week (read it here). She applauds a lot of things. She is less enthused on others.  After reading her blog and seeing her work, I‘m an admirer. From what I can tell (and I know very little about Wendy so far), Wendy is a community organizer who advocates “asset based community development.” I affirm asset based community development as God’s work, but I personally place more emphasis on planting local communities of Mission where people gather to witness to “the Kingdom” (it’s my calling, while still applauding those called to ABCD). Through the humble gospel presence of communities of Christ, we participate in what God is already doing in our local context to bring the Kingdom into visibility. Wendy argues that Kingdom work means “living out Jesus mission and continuing his work of bringing sight to the blind, good news to the poor, etc…” If a worship community forms out of that presence that is wonderful.” But even if there is no gathering, the Body of Christ still exists in that place. I disagree. I don’t think ABCD is the body of Christ. I think “the body of Christ” refers to a social reality formed in some basic core practices of participating in Christ’s inbreaking Lordship over our lives and the context we live in. I  agree with people like Kathy Escobar and the idea of “Kingdom Outposts” (mentioned here). I have used this way of describing church activotyu myself. Although, I strongly reject the way the forms of church have been reified in Christendom (and ensconced in power), nonetheless, the social practice of coming together under God’s reign in Christ births His presence into the world in a way ABCD does not.  I think we need more thought and reflection here on ecclesiology. Having said this, I agree with Wendy on many things. For instance:

 1.) Wendy disliked the idea that the Luke 10 Project “assumes the community (we are planting in) is lacking something.” Luke 10 Project needs to “learn to build on what God is already doing – they should learn to see the glass as “half full.” I agree with Wendy that we always should be present in a context assuming God is already working!! And so I regret not emphasizing that enough in the Luke 10 project.  I think I missed on that aspect a little bit. I did talk about how “the three” leaders inhabiting a place would seek to submit and connect with existing church leaders and seek to work with them, on invitation. I should have placed more emphasis on connecting with all community leaders. To me it is the very nature of the incarnation to inhabit by listening and discerning what God is doing.

 2.) Wendy disliked that the Luke 10 Project emphasized “relocation” and underemphasized “indigenous leader development.” I think I may have missed something here as well. I am very committed to raising up leaders in the community for both the building up of the body of Christ as a sign foretaste of the Kingdom, as well as for the prototype “community development” activities that feed Kingdom work in a community.  I think I have an established record on this for those who know me. But I can always learn more.

 3.) Wendy disliked the emphasis in my post on “gathering Christians.” In her next post Wendy argues that Kingdom work means “living out Jesus mission and continuing his work of bringing sight to the blind, good news to the poor, etc…” If a worship community forms out of that presence that is wonderful.” But even if there is no gathering, the Body of Christ still exists in that place.

It’s here where I think Wendy and I differ. It’s a tension I admit. But I believe the church is a social reality that releases God dynamic work of His Kingdom and authority into our midst. Community organizing is God at work. It is doing God’s work and participating in and among His people. But I want to press further on that. I want to argue that when people come together under His reign (in a local context) and are then sent into a local context (ala Luke 10) the authority of the reigning Lord is unleashed. There is posture God can use to enter in. It’;s much like the incarnation. It is this authority of Christ’s reign that overcomes sin, death and evil. This brings another dimension to the Missio Dei. I think this is what NT Wright is addressing in his new book Simply Jesus in chapter 7,9, and 15 and somewhat discussed by Scot McKnight in this post here. I think tis is what Lesslie Newbigin describes so well in ch 8 of his book The Open Secret.

I think therefore there is something to “being sent” that in humility and vulnerability brings an announcement of the Kingdom. But Wendy’s right in my humble opinion: we cannot enter as if where we go the people in this new context are somehow our clients. Quite the opposite, God is at work in every person.  But I push back on those who say the church is equal to community development work. God is working there, THERE IS AN OVERLAP WHICH SOMETIMES IS HARD TO DISTINGUISH, but it is not the church. CCDA is an excellent example of this overlap (I know CCDA from teaching alongside some of the key leaders in this movement – see here). I love the way CCDA describes the relationship between the church and community development. I think to not understand this distinction is to reject the very idea of “Sentness.” To all my community development friends, what say you? Again, I love Asset-based Community Development, but it’s not the church.

David Fitch

David Fitch (Ph.D) is a longtime pastor in Chicago, and the B. R. Lindner Chair of Evangelical Theology at Northern Seminary. He teaches on the issues the local church must face in mission including cultural engagement, leadership, and theology. He's written multiple books, including Faithful Presence: Seven Disciplines that Shape the Church for Mission (2016), and the forthcoming 2024 release, entitled Reckoning With Power: Why the Church Fails When it's on the Wrong Side of Power (Brazos, Jan 2024). You can find him on Facebook, Twitter, and Substack.

Copy the lines further on from the one with "(GHz): 0.712," on.

Geometry (computed, isolated molecules, Å, at the energy minimum)

**c1nc2c([nH]1)S[C@H](NC[C@@]13NCNC[C@H]1CSS3)C2, C11H17N5S3**

36
C11H17N5S3
C -2.7602 1.2352 1.4698
H 0.5934 -4.8014 -2.7673
H 2.5279 -0.2309 -2.1547
H 3.6739 -0.9310 -1.0131
C -0.3541 1.8288 1.0337
C 2.5384 -4.1366 -3.3221
C 1.3064 -2.9714 -1.9393
H -1.0655 0.5561 3.5694
H -1.7684 2.0790 4.1496
H -1.7931 3.0436 1.9750
C 2.6900 -1.0615 -1.4607
C -1.5419 1.9809 1.9998
H 0.6480 0.1561 1.9394
C 2.5108 -2.3728 -2.1396
N -3.0372 1.7695 0.1381
N 1.2112 0.3003 -0.0585
H -0.9096 3.2681 -0.2750
H 2.8196 -4.9368 -3.9839
H -0.6197 -0.2998 0.8013
N 3.2834 -3.1005 -3.0105
H -1.6546 0.5288 -0.9235
H -3.6203 1.4303 2.1102
C 1.6253 -1.0108 -0.3548
S 0.1625 -2.1817 -0.8997
C -1.9136 1.5846 -0.7762
H -3.8686 1.3436 -0.2492
C -1.1090 1.6330 3.4085
N -0.7155 2.2723 -0.3110
S 0.5941 2.2871 3.6569
H 1.9803 -1.5027 0.5498
N 1.3164 -4.1103 -2.6971
S 0.8919 2.9795 1.7147
C 0.2050 0.4070 0.9741
H -2.1866 2.0003 -1.7436
H -2.5818 0.1511 1.4725
H 0.9210 0.8130 -0.8829

Rotational constants (GHz): 0.617, 0.148, 0.135

**c1nc2c([nH]1)S[C@H](NC[C@@]13NCNC[C@@H]1CSS3)C2, C11H17N5S3**

36
C11H17N5S3
C -1.9713 0.2792 1.6709
C -1.0169 -1.6014 0.4180
N -1.0459 -0.8520 1.6786
H -2.3045 -2.1491 -1.2109
H 2.0629 -0.0967 -1.8015
N -3.3298 -0.0226 1.2654
C -3.3351 -0.6701 -0.0367
C 4.5110 3.8855 -1.1565
H 5.1833 4.7104 -1.3135
C 3.2737 0.6573 -0.1600
H -3.0220 0.0752 -0.7711
C 2.6439 2.7455 -1.1743
H -0.0346 -1.4515 -1.4814
H -3.9119 -3.4644 0.0796
H -4.3561 -0.9541 -0.2921
N 3.1834 3.9599 -1.4984
H 2.7163 4.7411 -1.9187
H -0.7213 0.0719 -0.9017
H -3.1377 -2.9777 1.6053
S -1.7589 -4.4399 0.2788
N 1.1158 -0.5063 -0.0244
H 0.9856 -0.1421 0.9128
C -2.9788 -3.1363 0.5374
S 1.0623 2.0323 -1.2326
S -0.1845 -3.2009 0.8280
C 1.9198 0.3423 -0.8153
N 4.8323 2.7193 -0.6439
H -3.7743 -0.6123 1.9579
H -1.9785 0.7070 2.6706
H -1.5817 1.0357 0.9864
C -0.1724 -0.8330 -0.5936
H 3.1575 0.6564 0.9282
H 3.9853 -0.1255 -0.4172
C -2.4174 -1.9011 -0.1519
H -1.2602 -1.4860 2.4372
C 3.6606 2.0041 -0.6593

Rotational constants (GHz): 0.712, 0.136, 0.123

**c1nc2c([nH]1)SC[C@H](C[C@@H]1CCCCNC1)CCC2, C15H25N3S**

44
C15H25N3S
H -2.6316 -2.0455 2.3686
H 0.0216 0.3580 -2.9365
N 4.5973 -0.2219 -2.8080
C -2.7638 -1.0123 2.0427
H -0.4824 2.0936 -0.6678
C -1.3231 0.7887 0.8277
H 1.5787 -0.8740 1.6170
C -2.5000 1.7506 1.0506
H 4.6714 0.1046 -3.7544
S 1.9434 -0.9175 -3.0657
C 2.9252 -1.6122 0.1078
H -0.5779 1.0520 1.5864
H -4.8938 -1.3313 2.1798
H 1.4017 1.3634 -2.5017
N 5.1463 -0.7762 -0.7373
C 0.5666 0.2254 -0.8462
C -4.1815 -0.8672 1.4921
H 1.3546 1.4256 0.7733
N -3.7741 1.4139 0.4330
H 2.1232 -2.1813 -0.3666
C 3.8293 -1.1032 -0.9562
H -2.6909 1.8517 2.1203
H 3.4739 -2.2901 0.7608
H -3.6504 1.0315 -0.4948
C -4.6371 0.5679 1.2438
C 0.9258 0.3979 -2.3250
H -0.7721 -1.2372 1.2619
H 6.5758 0.0780 -2.0650
H -2.0106 -1.1008 0.0448
H 2.5088 1.1200 -0.4932
C 5.5739 -0.2645 -1.8715
H -2.6361 -0.3931 2.9355
C -0.7072 1.0277 -0.5531
H -2.1889 2.7397 0.7019
H -1.4615 0.7834 -1.3106
C 1.7169 0.6512 0.0943
C -1.6837 -0.6933 1.0079
H -4.7568 1.0759 2.2042
C 2.3306 -0.4654 0.9368
H -4.2431 -1.4308 0.5558
H 0.3438 -0.8333 -0.6924
H -5.6244 0.5502 0.7785
H 3.1209 -0.0366 1.5560
C 3.4609 -0.7630 -2.2357

Rotational constants (GHz): 0.873, 0.150, 0.142

**c1nc2c(c3[nH]nnc13)C[C@H](/N=N/[C@H]1[C@H]3CCCN[C@@H]31)C2, C14H17N7**

38
C14H17N7
C -2.6017 -1.2665 1.7885
H 5.1823 1.7854 -4.2982
H -2.7668 -2.2581 2.1949
N 0.1766 -0.7489 -0.3375
H 2.5783 -0.5895 0.3542

Rotational constants (GHz): 0.712, 0.136, 0.123

**c1nc2c([nH]1)SC[C@H](C[C@@H]1CCCCNC1)CCC2, C15H25N3S**

44
C15H25N3S
H -2.6316 -2.0455 2.3686
H 0.0216 0.3580 -2.9365
N 4.5973 -0.2219 -2.8080
C -2.7638 -1.0123 2.0427
H -0.4824 2.0936 -0.6678
C -1.3231 0.7887 0.8277
H 1.5787 -0.8740 1.6170
C -2.5000 1.7506 1.0506
H 4.6714 0.1046 -3.7544
S 1.9434 -0.9175 -3.0657
C 2.9252 -1.6122 0.1078
H -0.5779 1.0520 1.5864
H -4.8938 -1.3313 2.1798
H 1.4017 1.3634 -2.5017
N 5.1463 -0.7762 -0.7373
C 0.5666 0.2254 -0.8462
C -4.1815 -0.8672 1.4921
H 1.3546 1.4256 0.7733
N -3.7741 1.4139 0.4330
H 2.1232 -2.1813 -0.3666
C 3.8293 -1.1032 -0.9562
H -2.6909 1.8517 2.1203
H 3.4739 -2.2901 0.7608
H -3.6504 1.0315 -0.4948
C -4.6371 0.5679 1.2438
C 0.9258 0.3979 -2.3250
H -0.7721 -1.2372 1.2619
H 6.5758 0.0780 -2.0650
H -2.0106 -1.1008 0.0448
H 2.5088 1.1200 -0.4932
C 5.5739 -0.2645 -1.8715
H -2.6361 -0.3931 2.9355
C -0.7072 1.0277 -0.5531
H -2.1889 2.7397 0.7019
H -1.4615 0.7834 -1.3106
C 1.7169 0.6512 0.0943
C -1.6837 -0.6933 1.0079
H -4.7568 1.0759 2.2042
C 2.3306 -0.4654 0.9368
H -4.2431 -1.4308 0.5558
H 0.3438 -0.8333 -0.6924
H -5.6244 0.5502 0.7785
H 3.1209 -0.0366 1.5560
C 3.4609 -0.7630 -2.2357

Rotational constants (GHz): 0.873, 0.150, 0.142

**c1nc2c(c3[nH]nnc13)C[C@H](/N=N/[C@H]1[C@H]3CCCN[C@@H]31)C2, C14H17N7**

38
C14H17N7
C -2.6017 -1.2665 1.7885
H 5.1823 1.7854 -4.2982
H -2.7668 -2.2581 2.1949
N 0.1766 -0.7489 -0.3375
H 2.5783 -0.5895 0.3542